Exercise:
Copy the lines further down exactly.

Given:
=====
## Reaction energies between solids at 0 K (calculated)

Ag2O + 2 V2O5 → Ag2V4O11   −22 ± 7 kcal/mol
Fe2O3 + 4 Rb2O → Rb8Fe2O7   −98 ± 7 kcal/mol
TiO2 + Y2O3 → Y2TiO5   −14 ± 3 kcal/mol
3 CsCl + ZnCl2 → Cs3ZnCl5   −18 ± 1.5 kcal/mol
Re2O7 + Cs2O → 2 CsReO4   −150 ± 5 kcal/mol
BaF2 + InF3 → BaInF5   −6 ± 1.2 kcal/mol
Nb2O5 + 3 SO3 → Nb2S3O14   −49 ± 10 kcal/mol
La2O3 + HfO2 → La2HfO5   −7 ± 3 kcal/mol
ZrF4 + MgF2 → MgZrF6   0 ± 1.3 kcal/mol
2 BaF2 + CoF2 → Ba2CoF6   1 ± 1.5 kcal/mol

---

Sb2Se3 + Bi2Se3 = 2 BiSbSe3
Formation energies (kJ/mol): Sb2Se3 -134; Bi2Se3 -147; BiSbSe3 -140.
ΔE = 2×(-140) − 1×(-134) − 1×(-147) = 1 ± 30 kJ/mol

2 Li2O + CrO3 = Li4CrO5
Formation energies (kJ/mol): Li2O -601.0; CrO3 -586.6; Li4CrO5 -1960.3.
ΔE = 1×(-1960.3) − 2×(-601.0) − 1×(-586.6) ≈ -172 ± 16 kJ/mol

4 TiO2 + K2O = K2Ti4O9
Formation energies (kJ/mol): TiO2 -948.7; K2O -350.1; K2Ti4O9 -4479.8.
ΔE = 1×(-4479.8) − 4×(-948.7) − 1×(-350.1) ≈ -335 ± 20 kJ/mol

---

PCl5 + TaCl5 ⟶ TaPCl10   -0.69 ± 0.09 eV
CaF2 + PdF4 ⟶ CaPdF6   -0.66 ± 0.06 eV

---

As2O3 + 2 PbO → Pb2As2O5   -16 ± 3 kcal/mol
4 MgO + 3 N2O5 → Mg4N6O19   -56 ± 20 kcal/mol
3 Li2O + 7 Fe2O3 → 2 Li3Fe7O12   21 ± 15 kcal/mol
3 TlBr + PdBr2 → Tl3PdBr5   -3 ± 1.5 kcal/mol
CdSe + 2 Tm2Se3 → CdTm4Se7   10 ± 8 kcal/mol
Ta2O5 + 4 CaO → Ca4Ta2O9   -66 ± 6 kcal/mol
2 BaCl2 + TmCl3 → Ba2TmCl7   -6 ± 1.7 kcal/mol
Ga2Se3 + 2 Cs2Se → Cs4Ga2Se5   -58 ± 8 kcal/mol
=====

Solution:
## Reaction energies between solids at 0 K (calculated)

Ag2O + 2 V2O5 → Ag2V4O11   −22 ± 7 kcal/mol
Fe2O3 + 4 Rb2O → Rb8Fe2O7   −98 ± 7 kcal/mol
TiO2 + Y2O3 → Y2TiO5   −14 ± 3 kcal/mol
3 CsCl + ZnCl2 → Cs3ZnCl5   −18 ± 1.5 kcal/mol
Re2O7 + Cs2O → 2 CsReO4   −150 ± 5 kcal/mol
BaF2 + InF3 → BaInF5   −6 ± 1.2 kcal/mol
Nb2O5 + 3 SO3 → Nb2S3O14   −49 ± 10 kcal/mol
La2O3 + HfO2 → La2HfO5   −7 ± 3 kcal/mol
ZrF4 + MgF2 → MgZrF6   0 ± 1.3 kcal/mol
2 BaF2 + CoF2 → Ba2CoF6   1 ± 1.5 kcal/mol

---

Sb2Se3 + Bi2Se3 = 2 BiSbSe3
Formation energies (kJ/mol): Sb2Se3 -134; Bi2Se3 -147; BiSbSe3 -140.
ΔE = 2×(-140) − 1×(-134) − 1×(-147) = 1 ± 30 kJ/mol

2 Li2O + CrO3 = Li4CrO5
Formation energies (kJ/mol): Li2O -601.0; CrO3 -586.6; Li4CrO5 -1960.3.
ΔE = 1×(-1960.3) − 2×(-601.0) − 1×(-586.6) ≈ -172 ± 16 kJ/mol

4 TiO2 + K2O = K2Ti4O9
Formation energies (kJ/mol): TiO2 -948.7; K2O -350.1; K2Ti4O9 -4479.8.
ΔE = 1×(-4479.8) − 4×(-948.7) − 1×(-350.1) ≈ -335 ± 20 kJ/mol

---

PCl5 + TaCl5 ⟶ TaPCl10   -0.69 ± 0.09 eV
CaF2 + PdF4 ⟶ CaPdF6   -0.66 ± 0.06 eV

---

As2O3 + 2 PbO → Pb2As2O5   -16 ± 3 kcal/mol
4 MgO + 3 N2O5 → Mg4N6O19   -56 ± 20 kcal/mol
3 Li2O + 7 Fe2O3 → 2 Li3Fe7O12   21 ± 15 kcal/mol
3 TlBr + PdBr2 → Tl3PdBr5   -3 ± 1.5 kcal/mol
CdSe + 2 Tm2Se3 → CdTm4Se7   10 ± 8 kcal/mol
Ta2O5 + 4 CaO → Ca4Ta2O9   -66 ± 6 kcal/mol
2 BaCl2 + TmCl3 → Ba2TmCl7   -6 ± 1.7 kcal/mol
Ga2Se3 + 2 Cs2Se → Cs4Ga2Se5   -58 ± 8 kcal/mol